LKS2 – Newsletter – 24.11.23
We have finished another week and the countdown to Christmas is truly on in LKS2. We have had wonderful Christmas play rehearsals, crafty preparations for the fair and not forgetting our fantastic Christmas singing! Thank you to everyone who brought in the many chocolates and bottles for the Christmas fair – we are very grateful for your support!
This week in Class 6 the children worked in pairs to do some role play for the Maths activities. One person was a travel agent and the other was a customer. The customer presented the problem to the travel agent who had to write down (find) the information provided. They then had to solve the customers problem. The customer also had to solve the problem to ensure the travel agent had solved their problem correctly.

We have also continued to build on our knowledge of Forest School games in our sessions this week. We revisited why games are important and what makes them fun and fair. Then we played some familiar Forest School games such as Ninja Sticks and Stick Toss. We then played a team game where one member of the team was blindfolded and the rest of the team had to direct them to a specific cone. We made this harder by changing the language we could use to direct the team member to only ‘hot’ and ‘cold’. We discussed how communication was important for team work. Finally, we used these skills to build a nest for an egg drop challenge. In the challenge we had to make a nest out of the natural resources we could find in our outdoor areas. We then put an egg into our nests and tested the success of them by dropping them from a height. We had quite a few eggs survive the fall, well done LKS2!

-- a data listing --
/*
Polymorphs of Na3V3O8 (calculated, from a machine-learned potential, ±7 meV/atom)

a) P-1, 176.0 Å³ per formula unit, energy above the lowest 10 meV/atom; a = 5.438 Å, b = 8.606 Å, c = 8.811 Å, α = 65.8 °, β = 73.0 °, γ = 72.5 °
   Na: 7 O at 2.24–3.04 Å
   V: 4 to 6 O at 1.65–2.04 Å
   O: 1 to 2 V at 1.65–2.04 Å, 2 to 3 Na at 2.24–3.04 Å

b) C2/m, 175.0 Å³ per formula unit, energy above the lowest 0 meV/atom; a = 8.978 Å, b = 5.610 Å, c = 6.951 Å, β = 91.5 °
   Na: 6 O at 2.23–2.87 Å
   V: 4 to 6 O at 1.65–2.02 Å
   O: 1 to 2 V at 1.65–2.02 Å, 1 to 3 Na at 2.23–2.87 Å
*/
-- end --

In Computing this week we completed a carousel of activities that developed our understanding of email safety. We used the laptops and iPads to reply to Miss Nodding’s email on Purplemash. We practiced our typing skills, moving to the line below, adding capital letters and emojis. Our second task was to stick examples of emails into our books and explain how we would respond to them. These emails covered our eSafety focus of not clicking unknown links, not meeting up with strangers or sending people personal information. We also made a poster to explain the do’s and don’ts of email safety.

In PSHE Year 3 looked at the different influences we have in our life like family, friends and religion. We talked about things we find difficult to do and then we reframed the things we find tricky into a positive statement and created goals from these. Our goals were not only short term, but many of us consider long term goals also! Finally, we looked at different ways we can offer to help someone to reframe their difficulties.

Next comes a table of results. The page continues afterwards.
## Crystal structures (calculated, machine-learned potential, ±0.03 eV/atom)

CdGa4As4Se
Space group R3m (No. 160), 30 atoms in the conventional cell
Cell: a = 4.024 Å, c = 50.164 Å
Cd ×3 at 0.6667 0.3333 0.3310
Ga ×3 at 0.3333 0.6667 0.2640
Ga ×3 at 0.0000 0.0000 0.1992
Ga ×3 at 0.6667 0.3333 0.1343
Ga ×3 at 0.3333 0.6667 0.0698
As ×3 at 0.6667 0.3333 0.2799
As ×3 at 0.3333 0.6667 0.2150
As ×3 at 0.0000 0.0000 0.1501
As ×3 at 0.6667 0.3333 0.0853
Se ×3 at 0.3333 0.6667 0.0216
Volume 234.5 Å³ per formula unit, formation energy -0.497 eV/atom
Same arrangement of atoms: CdGa4As4S

---

Cu3AsSe4
Space group I-42m (No. 121), 16 atoms in the conventional cell
Cell: a = 5.550 Å, c = 10.921 Å
Cu ×4 at 0.5000 0.0000 0.2500
Cu ×2 at 0.0000 0.0000 0.5000
As ×2 at 0.5000 0.5000 0.5000
Se ×8 at 0.2460 0.7540 0.1267
Volume 168.2 Å³ per formula unit, formation energy -0.235 eV/atom
Same arrangement of atoms: Li3SbS4

---

## Lowest-energy products of mixtures of solids, 0 K

As2Se3 + PtSe2: no products of lower energy found

LiF + Zr: no products of lower energy found

IrSe2 + Tb2Se3: no products of lower energy found

---

As2Se3 + 6 K ⟶ 2 As + 3 K2Se   -1044 ± 40 kJ/mol
Sc2Se3 + Nd2Se3: no products of lower energy found

-----

## Relaxed crystal structures (computed, from a machine-learned potential, ±1.2 kcal/mol per atom)

### AsO2
Space group P2_1/c (No. 14), 36 atoms in the conventional cell
Cell: a = 12.178 Å, b = 4.334 Å, c = 10.965 Å, β = 114.84 °
As ×4 at 0.4591 0.7236 0.8245; neighbours 3 O at 1.77–1.86 Å
As ×4 at 0.9446 0.4476 0.3099; neighbours 3 O at 1.77–1.84 Å
As ×4 at 0.7404 0.5892 0.0132; neighbours 4 O at 1.70 Å
O ×4 at 0.5391 0.8365 0.7264; neighbours 2 As at 1.77–1.80 Å
O ×4 at 0.5980 0.7083 0.9844; neighbours 2 As at 1.71–1.86 Å
O ×4 at 0.7905 0.4618 0.1745; neighbours 2 As at 1.70–1.84 Å
O ×4 at 0.9858 0.8361 0.2998; neighbours 2 As at 1.77–1.80 Å
O ×4 at 0.7325 0.2946 0.9066; neighbours 1 As at 1.71 Å
O ×4 at 0.8271 0.8834 0.0008; neighbours 1 As at 1.70 Å
Volume 43.8 Å³ per formula unit, formation energy -76 kcal/mol

### Ho3ReO7
Space group Cmc2_1 (No. 36), 44 atoms in the conventional cell
Cell: a = 10.393 Å, b = 7.370 Å, c = 7.300 Å
Ho ×8 at 0.7760 0.2086 0.7501; neighbours 7 O at 2.22–2.45 Å
Ho ×4 at 0.5000 0.0444 0.9898; neighbours 9 O at 2.29–3.21 Å
Re ×4 at 0.5000 0.5025 0.0030; neighbours 6 O at 1.89–2.00 Å
O ×8 at 0.6264 0.6985 0.4608; neighbours 1 Re at 2.00 Å, 3 Ho at 2.29–2.34 Å
O ×8 at 0.6368 0.3325 0.5432; neighbours 1 Re at 1.89 Å, 3 Ho at 2.28–3.14 Å
O ×8 at 0.6336 0.9811 0.7484; neighbours 4 Ho at 2.22–2.35 Å
O ×4 at 0.5000 0.6055 0.7522; neighbours 2 Re at 1.98 Å, 3 Ho at 2.45–3.21 Å
Volume 139.8 Å³ per formula unit, formation energy -812 kcal/mol

### LiBiB2O5
Space group C2/c (No. 15), 72 atoms in the conventional cell
Cell: a = 8.263 Å, b = 11.703 Å, c = 9.842 Å, β = 110.00 °
Li ×8 at 0.7625 0.1384 0.3700; neighbours 4 O at 1.89–2.05 Å
Bi ×4 at 0.0000 0.9106 0.2500; neighbours 6 O at 2.20–2.68 Å
Bi ×4 at 0.5000 0.9222 0.2500; neighbours 6 O at 2.23–2.69 Å
B ×8 at 0.0917 0.7592 0.0932; neighbours 3 O at 1.36–1.38 Å
B ×8 at 0.6604 0.0562 0.0595; neighbours 3 O at 1.36–1.39 Å
O ×8 at 0.9678 0.8369 0.0279; neighbours 1 B at 1.36 Å, 1 Li at 1.89 Å, 1 Bi at 2.28 Å
O ×8 at 0.1760 0.7725 0.2398; neighbours 1 B at 1.38 Å, 1 Li at 2.00 Å, 1 Bi at 2.20 Å
O ×8 at 0.7035 0.0244 0.2014; neighbours 1 B at 1.37 Å, 1 Li at 2.05 Å, 2 Bi at 2.24–2.68 Å

We have been busy making our Christmas Fair crafts across LKS2 and we are very excited for you to see them all. Class 6 have made some wonderful baubles and Class 7 have been busy decorating photos. In Class 4, we created snowmen candles using air dry clay and marker pens to decorate them in our own unique styles. We hope to see you at the Christmas Fair!